Women Facing Challenges in the Film Industry

Filmmaking does not favor the female. Few movies feature a female antagonist, and even fewer have women at the helm as director, producer, or writer.

The page is interrupted here by a data listing:
/*
# Geometry of O/N=C/c1nccnc1Cl, C5H4ClN3O (computed, gas phase, Å, at the energy minimum)

14
C5H4ClN3O
O -2.147 0.150 2.973
N -1.197 0.606 2.063
C -1.024 -0.268 1.148
C -0.092 -0.110 0.029
N -0.101 -1.159 -0.802
C 0.709 -1.134 -1.856
C 1.548 -0.058 -2.098
N 1.573 0.999 -1.286
C 0.768 0.975 -0.241
Cl 0.834 2.358 0.776
H -2.195 0.870 3.605
H -1.577 -1.203 1.154
H 0.688 -1.991 -2.514
H 2.211 -0.035 -2.951

Rotational constants (GHz): 1.860, 0.909, 0.611

-----

# Calculated reaction energies (gas phase, 298.15 K, ±3 kJ/mol)

reaction: type | ΔH (kJ/mol) | Gibbs energy of reaction (kJ/mol) | log10 K
CCNC(=O)C(N)Oc1ccccc1 + ClCl → NC(Oc1ccccc1)C(=O)NCCCl + Cl: chlorination of a saturated carbon | -125.1 | -117.9 | 20.7
CCNC(=O)C(N)Oc1ccccc1 + C → CC + CNC(=O)C(N)Oc1ccccc1: exchange of groups with methane | 19.0 | 14.0 | -2.4
CCNC(=O)C(N)SC + OO → CCNC(=O)C(N)S(C)=O + O: oxidation of the sulfur atom with hydrogen peroxide | -233.0 | -224.5 | 39.3
CCNC(=O)C(N)SC + ClCl → CSC(N)C(=O)NCCCl + Cl: chlorination of a saturated carbon | -125.0 | -119.3 | 20.9
CCNC(=O)C(N)c1ccc(OC)cc1 + ClCl → CCNC(=O)C(N)c1ccc(OC)c(Cl)c1 + Cl: chlorination of the aromatic ring | -109.9 | -107.7 | 18.9
CCNC(=O)C(N)c1ccc(OC)cc1 + C → CCNC=O + COc1ccc(C(C)N)cc1: exchange of groups with methane | 40.8 | 28.3 | -5.0
*/

“Behind the Scene: Women Working in Today’s Film Industry,” Saturday at 5:30PM in Fairlie (Hy), offered perspectives from four women currently working in the industry on how to overcome the obstacles and stay positive to make a mark in the traditionally male field. The diverse panel featured Atlanta based Lane Skye, Brantly Jackson Watts, and Molly Coffee, and New York based Melanie Abramov, whose film No Milk is featured in Dragon Con’s film festival. Each has been in the industry between 5–10 years and worked their way through the ranks, taking on different roles until they found their passion.

Coffee started as a production assistant and worked as a set dresser and in props before becoming a production designer. This is typical, and most people begin as a production assistant. You have to be willing to take on grunt work and have a certain skill set to navigate the tricky world of working on a set.

~~~
# Reaction enthalpies from bond strengths (calculated, gas phase, 298.15 K, bond dissociation enthalpies in kJ/mol, from a machine-learned potential, ±2 kJ/mol)

NC(=O)c1ncc(C=O)cn1 + hydrogen peroxide, OO -> formic acid, O=CO + NC(=O)c1ncc(O)cn1: ΔH -306 kJ/mol
  broken: C-C in NC(=O)c1ncc(C=O)cn1 411, O-O in hydrogen peroxide, OO 210
  formed: C-O in formic acid, O=CO 457, C-O in NC(=O)c1ncc(O)cn1 470

COP(=O)(CC(=O)NC[N+](=O)[O-])OC + methane, C -> nitromethane, C[N+](=O)[O-] + CNC(=O)CP(=O)(OC)OC: ΔH 31 kJ/mol
  broken: N-C in COP(=O)(CC(=O)NC[N+](=O)[O-])OC 236, C-H in methane, C 438
  formed: N-C in nitromethane, C[N+](=O)[O-] 253, C-H in CNC(=O)CP(=O)(OC)OC 390

COC(=O)n1cnnn1 + bromine, BrBr -> COC(=O)n1nnnc1Br + hydrogen bromide, Br: ΔH -11 kJ/mol
  broken: C-H in COC(=O)n1cnnn1 511, Br-Br in bromine, BrBr 192
  formed: C-Br in COC(=O)n1nnnc1Br 349, H-Br in hydrogen bromide, Br 365
~~~
(end of the data)

Abramov, instead, went to Parsons School of Design for motion graphics and works at Ralph Lauren during the day, doing commercials. Both Watts and Skye fell into film alongside their husbands. There is no right or wrong way to get started for women as long they are willing to work hard for what they want.

Writing, however, can be particularly difficult in a market outside New York or LA.

“I still face challenges,” Watts said about being a screenwriter based in Atlanta and stressed that it’s important to get LA representation in order to get your scripts in front the right people.

The women debated about taking on roles or certain jobs before you’ve paid your dues or gained the appropriate experience. The film industry has noticed the outcry over the lack of the female perspective and is starting to address it, though not always in the best ways.

Coffee felt the “pressure as a woman to put in more time to compete with men.” She ascribes to the belief that everyone—male or female—should forgo jobs for which they aren’t qualified. Abramov, though, suggested turning them down without demeaning oneself. Saying “I’m not the right one” could send a bad message that excludes you from future opportunities. “I’m busy right now” would set a more positive tone.

Women’s tendency to be less assertive is detrimental to their advancement (and not just in film). Abramov encouraged women to not be afraid to sell yourself, even if it means stretching the truth. “Men will jump in no matter what,” she said, and women shouldn’t be afraid to do the same. But she acknowledged the hard truth facing women in film today. “Yes, you must work harder. You have to know your shit because their expectations are low, and you want to make them higher.”

Skye echoed this sentiment. “I needed to be better than the boys,” she said about trying to get the same attention men get.

Communication is key to success, and sexism is a reality everyone will have to face. Watts, who wrote the documentary AKA Blondie, which was directed by her husband, was approached by an industry veteran shortly after the film’s release and told “I don’t think I’d want my wife to make films. Someone’s got to sit at home and make sure the bills get paid.” He also told her that she would need to take a back seat if she really wanted her husband to succeed.

The panelists stressed the importance of being passionate about building your career, adapting while staying true to yourself and your vision, gaining experience, networking, and building relationships to cement yourself in the industry. But don’t be afraid to step out of your network, and don’t be afraid to exaggerate a little bit to get what you want.

“Most people bullshit,” Abramov said. And everyone knows and no one cares, so long as you get the job done.

That’s good advice for all women, regardless of their industry.

A list of good resource for women looking to get into the film industry: Women in Film Foundation, Bentonville Film Festival (started by Geena Davis), Athena Film Festival, Chicks Who Script, Ms. In the Biz, The Director List, Seed & Spark, Film Powered, The Black List, Austin Film Festival Screenplay Writing Contest, The Nicholl Fellowships, New Mavericks (a part of the Atlanta Film Festival).

Author of the article

Next comes a data listing. The article continues afterwards.
<<<
**Computed electron affinities of radicals (isolated molecules, 298.15 K, ±1.8 kJ/mol)**

radical               anion                  electron affinity (kJ/mol)
[CH2]S(=O)(=O)C(O)Cl  [CH2-]S(=O)(=O)C(O)Cl  278
CS(=O)(=O)[C](O)Cl    CS(=O)(=O)[C-](O)Cl    199
[CH2]S(=O)C(O)Cl      [CH2-]S(=O)C(O)Cl      246
CS(=O)[C](O)Cl        CS(=O)[C-](O)Cl        182
[NH]C(=O)C(O)Cl       [NH-]C(=O)C(O)Cl       357
NC(=O)[C](O)Cl        NC(=O)[C-](O)Cl        128


Relaxed molecules: computed positions (Å); atoms in the order of the SMILES, hydrogens last

**C[C@@H]1O[C@H]1C1CCC1**

20
C[C@@H]1O[C@H]1C1CCC1
C 2.304 -0.163 2.193
C 1.058 -0.316 1.377
O 1.169 -1.136 0.206
C 0.921 0.268 0.045
C -0.402 0.636 -0.548
C -0.688 0.185 -2.001
C -2.147 -0.089 -1.577
C -1.663 -0.140 -0.111
H 2.480 -1.055 2.792
H 3.162 -0.009 1.542
H 2.216 0.688 2.868
H 0.140 -0.491 1.931
H 1.779 0.808 -0.349
H -0.557 1.712 -0.445
H -0.508 0.897 -2.803
H -0.160 -0.744 -2.212
H -2.781 0.778 -1.754
H -2.632 -0.975 -1.980
H -1.397 -1.157 0.177
H -2.296 0.305 0.654

**FC[C@@H]1CCN1**

14
FC[C@@H]1CCN1
F -0.396 2.235 -1.571
C -0.920 1.031 -1.116
C 0.161 0.211 -0.480
C -0.248 -1.137 0.143
C 0.693 -0.754 1.300
N 0.589 0.657 0.863
H -1.349 0.510 -1.974
H -1.696 1.261 -0.387
H 0.992 0.091 -1.182
H -1.292 -1.134 0.451
H -0.027 -2.039 -0.417
H 0.354 -0.937 2.317
H 1.688 -1.184 1.163
H 1.448 1.188 0.887
>>>
-- end --

Kelly McCorkendale is a dog-lover, avid quilter, and occasional creative writer who loves the color orange and boycotts cable (except Game of Thrones because, well, what if winter is coming!?). After college, she realized poets weren’t in demand, so she shipped off to Madagascar with Peace Corps. Since then, she’s found a niche working on health systems in Africa but has a long-list of life tasks yet to be fulfilled--such as perform blackmail, learn a trade, and become a competitive eater. She has an MA in International Education, believes rice is the elixir of life, and, in high school, won the best supporting actress honor for the state of Missouri. She may also recite poetry (her first love) when imbibing in alcohol.